PASS Summit Submission Tips

If the past few years are any indicator, this year will see more submissions than ever before, probably over 1,000. While this will translate to tremendous variety in terms of speakers and topics, it also means some very tough decisions will have to be made by the members of the PASS Summit Program Committee, which is charged with selecting which sessions make it into the schedule. (And if you'd like to be part of the program committee this year, applications are being accepted until February 18. Apply today!)
I've had the pleasure of serving on the program committee for 4 years and have performed a variety of tasks including abstract proofreading for the guide, speaker qualification reviews, and abstract reviews. Having to read through and rate several hundred abstracts in just a few weeks is no small undertaking. And while the overall quality of the submissions increases each year, I've also seen some of the same errors time and time again. While they won't necessarily kill your chances of having an abstract accepted, they definitely won't do you any favors either. Based on the few years I've been reading abstracts, here are my tips for making sure your submission is in tip-top shape.
Complete all fields
PASS Summit session submissions involve filling in forms with multiple fields such as summary, abstract, prerequisites, and 3 goals for the presentation. Please make sure all of these are complete. In past years, the web interface has enforced this and not let you save a submission with empty fields, but some people still try to get around it by doing things like putting a few spaces or periods in a field. If you can't take your submission seriously enough to think it through and fully complete the form, why should those on the reviewing end take it seriously either? When so many others fully complete their form, your chances of being accepted with an incomplete submission start to nosedive.
Have 3 goals
The list of goals tends to be a popular place to slack off. I can't speak for 2015 yet, but in the past PASS has always asked for 3 goals your presentation will achieve. I've seen lots of cases where the same goal is copied and pasted into all 3 fields, and many other cases where whitespace or random characters are used to avoid listing actual goals. If you can't come up with three distinct goals for your 75 minute presentation, I would start to question the strength of your topic.
Once your submission is complete, proofread it. Again. And again. You can never proofread too much. Fresh eyes help, so have others look at it too – maybe your coworkers, friends, or spouse. Even if they have no clue what you're talking about, they can help you with grammar, spelling, and punctuation.
PASS Summit attracts presenters from all over the world, and for many of them English is a second or third language. I have tremendous respect for those people, as I don't think I could ever feel comfortable enough with another language to present in it. This is one of the reasons I've never been one to nitpick on proper usage of "who" vs. "whom" or the presence or lack of oxford commas. My command of the English language is far from perfect, and I don't expect anyone else's to be perfect either. However some mistakes are so glaring they simply can't be ignored. I can recall a submission talking about "SLQ Server". Slip-ups like that are exactly why proofreading is a necessity.
[calculated results, not part of this article]
=====
## Calculated conformers (gas phase, atoms numbered as in the SMILES, hydrogens last, machine-learned potential, ±0.4 kJ/mol)

### C[C@H](CBr)OC(=O)Cc1cccs1

| conformer | shape | ΔE (kJ/mol) |
| --- | --- | --- |
| 1 | C1-C2-C3-Br4 69°; C1-C2-O5-C6 -159°; C2-O5-C6-O7 6°; O5-C6-C8-C9 79°; C6-C8-C9-C10 92° | 0.0 |
| 2 | C1-C2-C3-Br4 175°; C1-C2-O5-C6 -82°; C2-O5-C6-O7 -3°; O5-C6-C8-C9 -78°; C6-C8-C9-C10 -105° | 0.8 |
| 3 | C1-C2-C3-Br4 68°; C1-C2-O5-C6 -154°; C2-O5-C6-O7 -5°; O5-C6-C8-C9 -74°; C6-C8-C9-C10 -104° | 1.1 |
| 4 | C1-C2-C3-Br4 176°; C1-C2-O5-C6 -82°; C2-O5-C6-O7 -1°; O5-C6-C8-C9 -62°; C6-C8-C9-C10 101° | 1.9 |
| 5 | C1-C2-C3-Br4 -61°; C1-C2-O5-C6 -158°; C2-O5-C6-O7 -1°; O5-C6-C8-C9 -65°; C6-C8-C9-C10 96° | 1.9 |

### C[C@H](CC#N)OC(=O)CCCO

| conformer | shape | ΔE (kJ/mol) |
| --- | --- | --- |
| 1 | C1-C2-C3-C4 -60°; C1-C2-O6-C7 -161°; C2-O6-C7-O8 3°; O6-C7-C9-C10 54°; C7-C9-C10-C11 67° | 0.0 |
| 2 | C1-C2-C3-C4 -54°; C1-C2-O6-C7 -156°; C2-O6-C7-O8 5°; O6-C7-C9-C10 157°; C7-C9-C10-C11 -74°; hydrogen bond O12-H···O8 2.28 Å | 7.3 |
| 3 | C1-C2-C3-C4 63°; C1-C2-O6-C7 -83°; C2-O6-C7-O8 -3°; O6-C7-C9-C10 -156°; C7-C9-C10-C11 75° | 8.9 |
| 4 | C1-C2-C3-C4 63°; C1-C2-O6-C7 -82°; C2-O6-C7-O8 1°; O6-C7-C9-C10 159°; C7-C9-C10-C11 -77° | 9.0 |
| 5 | C1-C2-C3-C4 -59°; C1-C2-O6-C7 -161°; C2-O6-C7-O8 0°; O6-C7-C9-C10 -170°; C7-C9-C10-C11 69° | 9.7 |

### C[C@H](CC#N)OC(=O)CCO

| conformer | shape | ΔE (kJ/mol) |
| --- | --- | --- |
| 1 | C1-C2-C3-C4 -60°; C1-C2-O6-C7 -161°; C2-O6-C7-O8 -1°; O6-C7-C9-C10 171°; C7-C9-C10-O11 64°; hydrogen bond O11-H···O8 2.16 Å | 0.0 |
| 2 | C1-C2-C3-C4 63°; C1-C2-O6-C7 -159°; C2-O6-C7-O8 -2°; O6-C7-C9-C10 172°; C7-C9-C10-O11 64°; hydrogen bond O11-H···O8 2.16 Å | 1.4 |
| 3 | C1-C2-C3-C4 179°; C1-C2-O6-C7 -84°; C2-O6-C7-O8 3°; O6-C7-C9-C10 -168°; C7-C9-C10-O11 -64°; hydrogen bond O11-H···O8 2.15 Å | 3.2 |
| 4 | C1-C2-C3-C4 -63°; C1-C2-O6-C7 -161°; C2-O6-C7-O8 1°; O6-C7-C9-C10 53°; C7-C9-C10-O11 -77° | 7.9 |
| 5 | C1-C2-C3-C4 -58°; C1-C2-O6-C7 -160°; C2-O6-C7-O8 -1°; O6-C7-C9-C10 -49°; C7-C9-C10-O11 76° | 9.6 |

* * *

Computed positions (Å) and forces (eV/Å, ±0.009), distorted molecules. Atoms in the order of the SMILES, hydrogens last

N=C(N)CC1CCC1

Energy above the relaxed shape: 1.28 eV

20
positions, forces
N 1.79 -1.44 1.66 1.31 -7.63 1.72
C 1.57 -0.34 1.24 -0.90 4.18 -2.90
N 1.63 0.67 2.10 0.09 3.74 1.23
C 1.18 0.04 -0.14 0.33 -0.80 -3.13
C -0.29 0.40 -0.30 2.24 3.34 1.85
C -0.96 0.61 -1.61 1.97 2.37 -3.55
C -2.18 0.03 -1.08 -1.14 -3.95 -1.91
C -1.29 -0.62 -0.05 -2.77 -0.35 3.76
H 1.72 -2.14 0.92 -0.10 0.02 0.32
H 2.02 0.50 3.01 0.00 -0.26 -0.15
H 1.91 1.56 1.69 -0.27 -0.32 0.38
H 1.81 0.88 -0.51 -0.30 -0.44 0.28
H 1.38 -0.84 -0.90 -0.17 1.44 1.62
H -0.45 1.36 0.34 -0.08 -1.51 -0.67
H -1.04 1.61 -2.09 0.16 -0.05 0.63
H -0.47 0.05 -2.41 -0.23 -0.52 0.24
H -2.87 0.70 -0.73 -1.49 1.90 1.35
H -2.76 -0.66 -1.74 0.48 0.44 0.37
H -1.71 -0.71 0.97 0.30 0.17 -0.39
H -0.95 -1.58 -0.25 0.58 -1.77 -1.03

Bond to hydrogen, length, relaxed length, force on H away from its neighbour:
N1–H9 1.02 1.01 -0.24
N3–H10 1.00 1.00 -0.09
N3–H11 1.02 1.01 -0.51
C4–H12 1.11 1.09 -0.59
C4–H13 1.18 1.09 -2.15
C5–H14 1.16 1.09 -1.60
C6–H15 1.11 1.09 -0.33
C6–H16 1.09 1.09 -0.01
C7–H17 1.02 1.08 2.71
C7–H18 1.12 1.08 -0.74
C8–H19 1.11 1.08 -0.49
C8–H20 1.04 1.09 2.03

CC[C@@H](C)OC(=O)CC1CCC1

Energy above the relaxed shape: 5.23 eV

30
positions, forces
C 1.33 -2.32 -2.80 -4.38 -2.17 -10.77
C -0.31 -2.16 -2.85 3.91 6.18 -4.92
=====
The article goes on here.
Explain why your topic is important
Topics you submit to PASS Summit are clearly important to you because you've invested considerable time into writing a presentation and submitting an abstract for it. Make sure this importance is not lost on your audience by telling them why your topic is awesome and how it will help them. "Attend my session and learn how XYZ will help you quickly relieve the pains caused by issues A and B."
Explain abbreviations
Abbreviations can be very helpful, especially for title fields with short character limits, but you can't assume everyone knows the abbreviation you're using. On more than one occasion I've had someone come up to me at a SQL Saturday and ask what "SSMS" meant. Fortunately the fix for this is very simple. If you're going to use an abbreviation somewhere in your submission, make sure you spell it out fully elsewhere. For example, if your title is "SSMS Tips and Tricks", maybe start your abstract off with "Most SQL Server DBAs use SQL Server Management Studio (SSMS) on a daily basis…"
The piece is interrupted here by simulation data:
Electron affinities of radicals, computed (isolated molecules, 298.15 K, ±2 kJ/mol)

radical: anion; electron affinity (kJ/mol)
C#CC1CCCC(O)[N]1: C#CC1CCCC(O)[N-]1; 145.5
CS[CH]C#N: CS[CH-]C#N; 167.7
[O]C1CC1OC(F)(F)F: [O-]C1CC1OC(F)(F)F; 207.0
C#CC1CCCC([O])N1: C#CC1CCCC([O-])N1; 229.4
[NH]C(=O)C1CCC1Br: [NH-]C(=O)C1CCC1Br; 305.9
[C]#CC1CCCC(O)N1: [C-]#CC1CCCC(O)N1; 307.4


A distorted molecule: computed positions (Å) and forces (meV/Å, ±9); atoms in the order of the SMILES, hydrogens last

CO[C@@H](O)/C=C/C(=O)Br:

Energy above the relaxed shape: 3101 meV

| atom | x (Å) | y (Å) | z (Å) | Fx (meV/Å) | Fy (meV/Å) | Fz (meV/Å) |
| --- | --- | --- | --- | --- | --- | --- |
| C1 | -1.749 | -1.821 | 0.044 | -1061 | -4560 | 4506 |
| O2 | -1.060 | -0.710 | 0.386 | 2777 | 1450 | -2158 |
| C3 | -0.016 | -0.549 | -0.725 | 1292 | -3972 | 1481 |
| O4 | -0.557 | -0.402 | -2.031 | -860 | 4766 | 3174 |
| C5 | 1.010 | 0.536 | -0.268 | -1687 | -1354 | -879 |
| C6 | 0.758 | 1.248 | 0.831 | 2374 | -627 | -1309 |
| C7 | 1.664 | 2.259 | 1.364 | -53 | -6359 | -8529 |
| O8 | 1.457 | 2.938 | 2.193 | -2059 | 7129 | 9928 |
| Br9 | 3.010 | 2.534 | 0.181 | 3791 | 1281 | -1823 |
| H10 | -2.193 | -1.790 | -0.842 | -1165 | 142 | -4283 |
| H11 | -2.635 | -1.959 | 0.685 | 309 | 669 | 390 |
| H12 | -1.305 | -2.935 | 0.227 | 142 | 2651 | -653 |
| H13 | 0.434 | -1.697 | -0.770 | -481 | 3045 | 226 |
| H14 | -0.893 | 0.593 | -1.796 | 523 | -3079 | -2065 |
| H15 | 1.902 | 0.713 | -0.885 | -835 | -283 | 210 |
| H16 | 0.062 | 1.023 | 1.517 | -3010 | -903 | 1782 |

Bond to hydrogen, length, relaxed length, force on H away from its neighbour:
C1–H10 0.992 1.089 4353
C1–H11 1.102 1.085 -105
C1–H12 1.213 1.092 -2481
C3–H13 1.234 1.095 -3017
O4–H14 1.076 0.962 -3461
C5–H15 1.099 1.082 -841
C6–H16 1.003 1.081 3511


**Bonds broken and formed (calculated, gas phase, 298.15 K, bond dissociation enthalpies in kcal/mol, ±0.5 kcal/mol)**

CCCC(F)C(=O)O + CCl → CC(F)C(=O)O + CCCCl
Broken: C-C in CCCC(F)C(=O)O 85.4, C-Cl in CCl 83.6
Formed: C-C in CC(F)C(=O)O 85.8, C-Cl in CCCCl 85.1
ΔH = 169.0 - 170.9 = -1.9 kcal/mol

CCCC(F)C1CO1 + C → CC(F)C1CO1 + CCC
Broken: C-C in CCCC(F)C1CO1 90.5, C-H in C 104.7
Formed: C-C in CC(F)C1CO1 91.2, C-H in CCC 101.4
ΔH = 195.2 - 192.6 = 2.6 kcal/mol

COC(=O)CC(F)OC + O → COC(F)CO + COC=O
Broken: C-C in COC(=O)CC(F)OC 95.0, O-H in O 118.6
Formed: C-O in COC(F)CO 96.3, C-H in COC=O 99.4
ΔH = 213.6 - 195.7 = 17.9 kcal/mol

COC(=O)CC(F)S + N → NCC(F)S + COC=O
Broken: C-C in COC(=O)CC(F)S 92.6, N-H in N 107.2
Formed: C-N in NCC(F)S 87.3, C-H in COC=O 99.4
ΔH = 199.8 - 186.7 = 13.1 kcal/mol

COC(F)CCC(C)=O + ClCl → CC(=O)Cl + COC(F)CCCl
Broken: C-C in COC(F)CCC(C)=O 84.6, Cl-Cl in ClCl 57.8
Formed: C-Cl in CC(=O)Cl 84.2, C-Cl in COC(F)CCCl 85.0
ΔH = 142.4 - 169.2 = -26.8 kcal/mol
Back to the piece.
Choose appropriate session levels & prerequisites
This one's always tough. As part of a session submission you must assign it a skill level from 100 to 500. The PASS Summit 2015 information isn't available yet, but the 2014 Definitions page defines these as:
- 100 (Novice) Assumes some knowledge of the technical concepts/features, but not necessarily coding skills; 1 year experience.
- 200 (Intermediate) Assumes comfort with technical concepts and basic coding skills; 1-3 years' experience.
- 300 (Advanced) Assumes solid knowledge of technology and strong coding skills; 4-6 years' experience.
- 400 (Expert) Assumes advanced understanding of technology; 6+ years' experience.
- 500 (Advanced Expert) Assumes deep technical knowledge of the technology; 8+ years' experience.
I can't tell you what skill level to assign to your session, but I can tell you that whatever you pick, the abstract and prerequisites should support it. Don't say that your 500-level session has no prerequisites and that you are going to walk attendees through the topic from the very beginning. Similarly, don't say that a 100-level session is for people who have been using a feature for 2-3 years.
Avoid metaphors & sarcasm
I love humor, metaphors, idioms, and sarcasm, but their downfall is that they can lead to lots of confusion. While sarcasm can be fairly obvious when speaking to someone, it doesn't usually work very well when it's being read. Just think about all the times you see things like "" or "totally being sarcastic" in tweets and posts online. I'm all for making PASS Summit as fun and light-hearted as it can be, but I think a little humor will get you much farther being included in your presentation than it will in the abstract.
Keep it positive
PASS Summit is an incredibly positive experience; don't take away from that by adding negativity to your submission. There is absolutely no need for titles such as "5 Dumb Mistakes Rookies Make" or abstracts like "Attend my session and learn how to show those stupid developers who's boss!" We're all there to learn from each other, and nobody is stupid. Not only can negative wordings discourage people from attending, but they can also set the tone for the entire session.
I hope this helps, and good luck with all your submissions!